# Exercise
Keep only the lines further on with "cell".

# Given
~~~
# Relaxed crystal structures (calculated, ±0.05 eV/atom)

### KLiMg6
Space group Amm2 (No. 38), 16 atoms in the conventional cell
Cell: a = 5.213 Å, b = 6.661 Å, c = 12.083 Å
K ×2 at 0.0000 0.5000 0.3134; neighbours 2 Li at 3.29 Å, 10 Mg at 3.35–3.54 Å
Li ×2 at 0.5000 0.5000 0.1479; neighbours 8 Mg at 3.04–3.35 Å, 2 K at 3.29 Å
Mg ×4 at 0.0000 0.2414 0.0743; neighbours 7 Mg at 3.12–3.44 Å, 2 Li at 3.25 Å, 2 K at 3.36–3.54 Å
Mg ×2 at 0.0000 0.0000 0.3439; neighbours 8 Mg at 3.24–3.28 Å, 2 K at 3.35 Å
Mg ×4 at 0.5000 0.7620 0.4335; neighbours 1 Li at 3.04 Å, 8 Mg at 3.12–3.49 Å, 2 K at 3.46 Å
Mg ×2 at 0.5000 0.0000 0.1791; neighbours 10 Mg at 3.28–3.46 Å, 2 Li at 3.35 Å
Volume 209.8 Å³ per formula unit, formation energy 0.155 eV/atom

---

### KLiMg14
Space group P-6m2 (No. 187), 16 atoms in the conventional cell
Cell: a = 6.532 Å, c = 10.497 Å
K ×1 at 0.0000 0.0000 0.0000; neighbours 12 Mg at 3.27–3.36 Å
Li ×1 at 0.0000 0.0000 0.5000; neighbours 12 Mg at 3.13–3.27 Å
Mg ×3 at 0.0087 0.5044 0.0000; neighbours 10 Mg at 3.18–3.35 Å, 2 K at 3.27 Å
Mg ×3 at 0.9956 0.4978 0.5000; neighbours 10 Mg at 3.12–3.31 Å, 2 Li at 3.27 Å
Mg ×6 at 0.1691 0.8309 0.2636; neighbours 10 Mg at 3.12–3.33 Å, 1 Li at 3.13 Å, 1 K at 3.36 Å
Mg ×2 at 0.6667 0.3333 0.2437; neighbours 12 Mg at 3.21–3.27 Å
Volume 387.8 Å³ per formula unit, formation energy 0.093 eV/atom
Same arrangement of atoms: Mg14CuBi, Mg14NbV, Mg14ZnSi, NaMg14Mn

---

### KLiMg14O15
Space group Pmm2 (No. 25), 31 atoms in the conventional cell
Cell: a = 4.282 Å, b = 8.576 Å, c = 8.343 Å
K ×1 at 0.5000 0.5000 0.9294; neighbours 9 O at 2.21–3.30 Å
Li ×1 at 0.5000 0.0000 0.0166; neighbours 6 O at 1.99–2.35 Å
Mg ×1 at 0.5000 0.5000 0.4764; neighbours 5 O at 1.89–2.17 Å
Mg ×1 at 0.5000 0.0000 0.4977; neighbours 6 O at 1.94–2.28 Å
Mg ×2 at 0.0000 0.7610 0.0056; neighbours 6 O at 2.05–2.24 Å
Mg ×2 at 0.0000 0.7483 0.5026; neighbours 6 O at 2.06–2.16 Å
Mg ×1 at 0.0000 0.5000 0.7537; neighbours 4 O at 1.98–2.05 Å
Mg ×1 at 0.0000 0.0000 0.7594; neighbours 6 O at 2.01–2.24 Å
Mg ×1 at 0.0000 0.5000 0.2321; neighbours 6 O at 1.96–2.37 Å
Mg ×1 at 0.0000 0.0000 0.2467; neighbours 6 O at 2.06–2.17 Å
Mg ×2 at 0.5000 0.7836 0.7616; neighbours 5 O at 1.87–2.18 Å
Mg ×2 at 0.5000 0.7507 0.2376; neighbours 6 O at 2.01–2.35 Å
O ×1 at 0.5000 0.0000 0.7347; neighbours 5 Mg at 1.87–2.15 Å, 1 Li at 2.35 Å
O ×1 at 0.5000 0.5000 0.2503; neighbours 5 Mg at 1.89–2.15 Å, 1 K at 2.68 Å
O ×1 at 0.5000 0.0000 0.2646; neighbours 5 Mg at 1.94–2.15 Å, 1 Li at 2.07 Å
O ×2 at 0.0000 0.7385 0.7545; neighbours 6 Mg at 2.05–2.24 Å, 2 K at 3.30 Å
O ×2 at 0.0000 0.7483 0.2555; neighbours 6 Mg at 2.06–2.16 Å
O ×1 at 0.0000 0.5000 0.9967; neighbours 4 Mg at 1.96–2.24 Å, 2 K at 2.21 Å
O ×1 at 0.0000 0.0000 0.9997; neighbours 4 Mg at 2.01–2.06 Å, 2 Li at 2.15 Å
O ×1 at 0.0000 0.5000 0.5166; neighbours 6 Mg at 1.98–2.37 Å
O ×1 at 0.0000 0.0000 0.5072; neighbours 6 Mg at 2.10–2.17 Å
O ×2 at 0.5000 0.7692 0.9977; neighbours 4 Mg at 1.97–2.14 Å, 1 Li at 1.99 Å, 1 K at 2.38 Å
O ×2 at 0.5000 0.7348 0.5190; neighbours 6 Mg at 2.04–2.35 Å
Volume 306.4 Å³ per formula unit, formation energy -2.767 eV/atom

---

### KLiMg14O15
Space group Pmm2 (No. 25), 31 atoms in the conventional cell
Cell: a = 4.333 Å, b = 8.460 Å, c = 8.498 Å
K ×1 at 0.5000 0.5000 0.0099; neighbours 6 O at 2.17–2.40 Å
Li ×1 at 0.5000 0.0000 0.0251; neighbours 5 O at 1.88–2.18 Å
Mg ×1 at 0.5000 0.5000 0.5015; neighbours 6 O at 1.89–2.25 Å
~~~

# Solution
Space group Amm2 (No. 38), 16 atoms in the conventional cell
Space group P-6m2 (No. 187), 16 atoms in the conventional cell
Space group Pmm2 (No. 25), 31 atoms in the conventional cell
Space group Pmm2 (No. 25), 31 atoms in the conventional cell